Science & Technology

Rethinking how electrons interact in superconducting quantum materials

New insight into one of the basic interactions underpinning the physical world may help create a new generation of superconducting quantum materials.
3 min read

Scientists have discovered a new twist to one of the fundamental interactions underpinning the physical world — the interplay of energy between electrons in a solid material.

It’s the interaction between electrons that is at the heart of superconductivity, the ability of a material to move an electrical current with zero resistance. To achieve this, these superconductors must be cooled to very low temperatures — typically about minus 423 degrees Fahrenheit. Understanding electron interactions, scientists say, may help them create a new generation of superconducting quantum materials that function at higher, easier-to-manage temperatures.

“For decades the dream has been to make high-temperature superconductors that operate at as high as room temperature, but there is much we still don’t understand about superconductivity,” said Eduardo H. da Silva Neto, an assistant professor of physics at Yale and corresponding author of a new study that looked at how electrons interact in copper-based materials.

The study is published in the journal Nature Communications.

In examining electron interactions in copper oxides, the researchers paid close attention to a fundamental law of physics known as Coulomb’s law, which holds that opposite charges attract and like charges repel.

What they discovered was surprising. Using a method called resonant inelastic X-ray scattering (RIXS), they found that electrons within copper oxides create fluctuating waves of electrical charge that emanate not just in two directions — something scientists have observed over the past decade — but in all directions.

“While charge density waves are usually oriented along the crystal axes — the lines we use to understand the arrangement of atoms in a crystal — we found that for a brief period of time they can rotate into another direction and come back, creating new structures from which novel properties can emerge,” said da Silva Neto, who is a faculty member of Yale’s Energy Sciences Institute at West Campus.

What follows is a table of results that someone left in the page.
____________
Acidities of O=C(O)N1CCC(Cc2ccccc2)CC1=O (computed, isolated molecules, 298.15 K, machine-learned potential, ±3 kJ/mol):

ion formed: atom; deprotonation enthalpy (kJ/mol)
O=C([O-])N1CCC(Cc2ccccc2)CC1=O: O; 1442
O=C(O)N1CCC(Cc2ccccc2)[CH-]C1=O: C; 1442

* * *

Calculated geometry and vibrations (isolated molecules, Å, at the energy minimum)

ON[C@@H]1N[C@H]2CC[C@@H]2C[C@@H]1O, C7H14N2O2:

Frequencies (harmonic, cm-1): 84, 128, 167, 221, 264, 284, 309, 320, 360, 399, 421, 461, 490, 542, 590, 627, 684, 788, 812, 824, 866, 907, 916, 961, 971, 999, 1035, 1044, 1085, 1089, 1123, 1134, 1168, 1176, 1183, 1199, 1226, 1235, 1256, 1265, 1272, 1295, 1322, 1336, 1342, 1396, 1400, 1428, 1441, 1445, 1472, 1491, 1494, 1510, 1514, 2916, 3022, 3032, 3067, 3070, 3074, 3094, 3098, 3133, 3143, 3490, 3513, 3771, 3834
Zero-point energy: 6.015 eV
Entropy at 298.15 K (vibrations below 60 cm^-1 counted as 60): 404.9 J/(mol K)
Rotational constants (GHz): 1.641, 0.920, 0.673

25
ON[C@@H]1N[C@H]2CC[C@@H]2C[C@@H]1O C7H14N2O2
C 0.3631 1.0152 -2.3452
H -0.2336 1.7628 -2.8613
C -0.0164 -1.6403 -0.0347
H -1.0163 -0.6538 -2.7485
H 1.6885 -1.1540 1.1564
H 1.4241 1.2152 -2.4858
N -1.0835 0.5496 1.8903
H 0.6130 -1.0123 -3.3663
C 0.0462 0.7196 -0.8686
H 0.9052 0.7780 2.3128
H 0.3086 -2.6752 -0.1401
H -1.1085 -1.6402 0.0310
C 0.6057 -1.0584 1.2474
H -1.5909 1.8813 3.1409
N 0.6903 1.2635 0.3043
H -0.5793 -1.3764 2.7241
H -1.6885 0.3938 1.0907
C 0.0504 -0.4952 -2.5944
H 0.4204 2.2217 0.4941
H 1.5632 -0.7113 -1.1133
C 0.3173 0.4461 1.4587
O -1.3311 1.9262 2.2183
C 0.4687 -0.7132 -1.1232
O 0.2374 -1.7772 2.4072
H -1.0541 0.7349 -0.7946

ON[C@@H]1NC[C@H](CCc2cnc[nH]2)S1, C8H14N4OS:

Frequencies (harmonic, cm-1): 36, 45, 69, 85, 123, 162, 183, 223, 265, 289, 334, 359, 400, 451, 507, 544, 578, 581, 633, 642, 658, 682, 712, 806, 821, 827, 848, 862, 870, 930, 953, 956, 985, 1019, 1047, 1055, 1073, 1108, 1122, 1124, 1142, 1166, 1178, 1207, 1228, 1262, 1265, 1284, 1305, 1328, 1358, 1368, 1380, 1400, 1404, 1424, 1454, 1474, 1477, 1479, 1492, 1500, 1512, 1622, 3026, 3039, 3042, 3051, 3079, 3098, 3111, 3118, 3251, 3261, 3449, 3535, 3614, 3655
Zero-point energy: 6.386 eV
Entropy at 298.15 K (vibrations below 60 cm^-1 counted as 60): 479.6 J/(mol K)
Rotational constants (GHz): 1.594, 0.291, 0.280

28
ON[C@@H]1NC[C@H](CCc2cnc[nH]2)S1 C8H14N4OS
C 0.0382 -0.1512 0.5422
H -1.6118 1.5381 1.9353
C -0.0852 -1.6434 -2.0762
C -0.8590 -2.6867 -2.5098
H -2.5183 -0.2372 -3.6798
H -0.4447 0.4330 -2.3713
N -0.7306 -0.5175 -2.5407
H -0.5394 3.1887 0.9304
H -0.9474 -0.2904 0.0925
N -0.6284 1.5123 2.1712
O 0.8051 3.6899 3.0718
H 0.2029 3.0618 3.5005
H 1.7024 -2.5183 -1.3855
H -0.6839 -3.7382 -2.3597
H 0.4094 -2.2405 0.6538
H -0.8022 -0.5484 2.5140
H 1.8085 -0.7898 -1.6318
C -0.1225 0.1505 2.0285
H 1.8662 -1.2464 0.7513
S 0.7550 1.3908 -0.1224
H 1.8933 2.2765 2.2215
H 0.8492 0.0743 2.5202
C 1.1583 -1.5834 -1.2556
C 0.1102 2.3910 1.2805
C 0.9069 -1.3591 0.2411
N 1.2575 3.0068 1.9085
C -1.8389 -0.9288 -3.2131
N -1.9508 -2.2345 -3.2175

ON[C@@H]1NC[C@@H]2CCCC[C@H]21, C8H16N2O:
____________

Nobody saw this coming. The Coulomb interaction governs most of the physical phenomena we have ever experienced.
Alex Frano

The implication, the researchers said, is that electrons in a solid material can interact in a way that bends Coulomb’s law. In some cases, the presence of the atoms in the solid could even cause electrons with the same electrical charge to attract rather than repel.

Pasted in at this point: a data listing
=====
**Bond dissociation enthalpy by substituent (calculated, isolated molecules, 298.15 K, machine-learned potential, ±0.5 kcal/mol)**

substituent,molecule,product,bond dissociation enthalpy (kcal/mol)
nitro,O=C(NCF)NC[N+](=O)[O-],O=[C]NCF + [NH]C[N+](=O)[O-],95.3
fluoro,O=C(NCF)NCF,O=[C]NCF + [NH]CF,95.3
bromo,O=C(NCF)NCBr,O=[C]NCF + [NH]CBr,95.6
H,CNC(=O)NCF,C[NH] + O=[C]NCF,95.7
methyl,CCNC(=O)NCF,CC[NH] + O=[C]NCF,95.8
hydroxymethyl,O=C(NCF)NCCO,O=[C]NCF + [NH]CCO,96.0
mercapto,O=C(NCF)NCS,O=[C]NCF + [NH]CS,96.1
phenyl,O=C(NCF)NCc1ccccc1,O=[C]NCF + [NH]Cc1ccccc1,96.3
benzyl,O=C(NCF)NCCc1ccccc1,O=[C]NCF + [NH]CCc1ccccc1,97.3
methylsulfonyl,CS(=O)(=O)CNC(=O)NCF,CS(=O)(=O)C[NH] + O=[C]NCF,97.7
hydroxy,O=C(NCO)NCF,O=[C]NCF + [NH]CO,97.8
acetoxy,CC(=O)OCNC(=O)NCF,CC(=O)OC[NH] + O=[C]NCF,98.7

substituent,molecule,product,bond dissociation enthalpy (kcal/mol)
acetyl,CC(=O)C(C)(C)CO,[CH2]C(C)(CO)C(C)=O + [H],101.0
mercapto,CC(C)(S)CO,[CH2]C(C)(S)CO + [H],101.4
chloro,CC(C)(Cl)CO,[CH2]C(C)(Cl)CO + [H],101.4
hydroxymethyl,CC(C)(CO)CO,[CH2]C(C)(CO)CO + [H],101.5
formyl,CC(C)(C=O)CO,[CH2]C(C)(C=O)CO + [H],101.5
ethyl,CCC(C)(C)CO,[CH2]C(C)(CC)CO + [H],101.6
aminomethyl,CC(C)(CN)CO,[CH2]C(C)(CN)CO + [H],101.6
phenyl,CC(C)(CO)c1ccccc1,[CH2]C(C)(CO)c1ccccc1 + [H],101.8
dimethylamino,CN(C)C(C)(C)CO,[CH2]C(C)(CO)N(C)C + [H],101.9
cyclopropyl,CC(C)(CO)C1CC1,[CH2]C(C)(CO)C1CC1 + [H],102.7
nitro,CC(C)(CO)[N+](=O)[O-],[CH2]C(C)(CO)[N+](=O)[O-] + [H],102.8
cyano,CC(C)(C#N)CO,[CH2]C(C)(C#N)CO + [H],103.2

* * *

## Conformers, calculated (gas phase, atoms numbered as in the SMILES, hydrogens last, ±0.004 eV)

### CP(C)/N=C\C=C\Br

| conformer | shape | relative energy (eV) |
| --- | --- | --- |
| 1 | C1-P2-N4-C5 75°; N4-C5-C6-C7 -173° | 0.000 |
| 2 | C1-P2-N4-C5 -163°; N4-C5-C6-C7 -23° | 0.123 |

### Cc1cc(F)cc2cnc(S/C=C/C(F)F)cc12

| conformer | shape | relative energy (eV) |
| --- | --- | --- |
| 1 | N9-C10-S11-C12 -3°; C10-S11-C12-C13 -179°; C12-C13-C14-F15 -122° | 0.000 |
| 2 | N9-C10-S11-C12 -2°; C10-S11-C12-C13 178°; C12-C13-C14-F15 -6° | 0.043 |
=====

“Nobody saw this coming,” said co-author Alex Frano, an assistant professor of physics at the University of California-San Diego. “The Coulomb interaction governs most of the physical phenomena we have ever experienced.”

The researchers said this new information gives them a “fingerprint” of how Coulomb’s law works in solid quantum materials and higher-temperature superconductors. “Overall, we’re providing a new paradigm to think about charge order, superconductivity, and electron interactions in quantum materials,” da Silva Neto said.

The first author of the study is Fabio Boschini, previously at the University of British Columbia and now an assistant professor at the Institut National de la Recherche Scientifique in Canada.

Other co-authors include researchers from the University of California-San Diego, the University of British Columbia, the Max Planck Institute in Germany, Lawrence Berkeley National Laboratory, Brookhaven National Laboratory, the Central Research Institute of Electric Power Industry in Japan, Canadian Light Source, Helmholtz-Zentrum Berlin, and the University of California-Davis.

What follows is calculated results that someone left in the page.
~~~
Calculated conformers (isolated molecules, atoms numbered as in the SMILES, hydrogens last, from a machine-learned potential, ±0.1 kcal/mol)

CS(=O)(=O)c1nc(N)c2c(C#N)nsc2n1:

conformer: shape | relative energy (kcal/mol)
1: C1-S2-C5-N6 180°; N6-C7-N8-H20 0° | 0.00
2: C1-S2-C5-N6 6°; N6-C7-N8-H20 1° | 1.23

COc1ccc(C[SiH2]c2ccc(Cl)cc2)cc1:

1: C1-O2-C3-C4 -178°; C5-C6-C7-Si8 80°; C6-C7-Si8-C9 55°; C7-Si8-C9-C10 104° | 0.00
2: C1-O2-C3-C4 -2°; C5-C6-C7-Si8 94°; C6-C7-Si8-C9 -53°; C7-Si8-C9-C10 75° | 0.00
3: C1-O2-C3-C4 -1°; C5-C6-C7-Si8 92°; C6-C7-Si8-C9 -54°; C7-Si8-C9-C10 79° | 0.05
4: C1-O2-C3-C4 178°; C5-C6-C7-Si8 95°; C6-C7-Si8-C9 -57°; C7-Si8-C9-C10 76° | 0.14
5: C1-O2-C3-C4 1°; C5-C6-C7-Si8 84°; C6-C7-Si8-C9 60°; C7-Si8-C9-C10 99° | 0.21

C#CC[C@@H](CN)c1ccc(C(F)(F)F)cc1:

1: C2-C3-C4-C5 63°; C3-C4-C5-N6 -175°; C4-C5-N6-H23 -69°; C3-C4-C7-C8 121°; C9-C10-C11-F12 -30° | 0.00
2: C2-C3-C4-C5 176°; C3-C4-C5-N6 -174°; C4-C5-N6-H23 176°; C3-C4-C7-C8 -61°; C9-C10-C11-F12 35° | 0.22
3: C2-C3-C4-C5 173°; C3-C4-C5-N6 -62°; C4-C5-N6-H23 171°; C3-C4-C7-C8 119°; C9-C10-C11-F12 91° | 0.46
4: C2-C3-C4-C5 -55°; C3-C4-C5-N6 -56°; C4-C5-N6-H23 83°; C3-C4-C7-C8 102°; C9-C10-C11-F12 87° | 0.47
5: C2-C3-C4-C5 -59°; C3-C4-C5-N6 -172°; C4-C5-N6-H23 177°; C3-C4-C7-C8 -76°; C9-C10-C11-F12 -147° | 0.55

C=CO[C@@H](/C=C/c1ccc(Cl)cc1)SC:

1: C1-C2-O3-C4 4°; C2-O3-C4-C5 160°; O3-C4-C5-C6 6°; C5-C6-C7-C8 165°; O3-C4-S14-C15 -62° | 0.00
2: C1-C2-O3-C4 169°; C2-O3-C4-C5 171°; O3-C4-C5-C6 7°; C5-C6-C7-C8 165°; O3-C4-S14-C15 -59° | 0.08
3: C1-C2-O3-C4 -8°; C2-O3-C4-C5 82°; O3-C4-C5-C6 9°; C5-C6-C7-C8 163°; O3-C4-S14-C15 -64° | 0.77
4: C1-C2-O3-C4 -9°; C2-O3-C4-C5 83°; O3-C4-C5-C6 11°; C5-C6-C7-C8 171°; O3-C4-S14-C15 68° | 1.00
5: C1-C2-O3-C4 3°; C2-O3-C4-C5 157°; O3-C4-C5-C6 149°; C5-C6-C7-C8 168°; O3-C4-S14-C15 -59° | 1.43

C=CO[C@@H](/C=C\c1ccc(Cl)cc1)SC:

1: C1-C2-O3-C4 -3°; C2-O3-C4-C5 81°; O3-C4-C5-C6 -135°; C5-C6-C7-C8 -40°; O3-C4-S14-C15 63° | 0.00
2: C1-C2-O3-C4 178°; C2-O3-C4-C5 169°; O3-C4-C5-C6 -137°; C5-C6-C7-C8 142°; O3-C4-S14-C15 -64° | 1.35
3: C1-C2-O3-C4 -173°; C2-O3-C4-C5 77°; O3-C4-C5-C6 -134°; C5-C6-C7-C8 142°; O3-C4-S14-C15 61° | 1.66
4: C1-C2-O3-C4 5°; C2-O3-C4-C5 158°; O3-C4-C5-C6 -129°; C5-C6-C7-C8 49°; O3-C4-S14-C15 168° | 2.32
5: C1-C2-O3-C4 -4°; C2-O3-C4-C5 74°; O3-C4-C5-C6 21°; C5-C6-C7-C8 43°; O3-C4-S14-C15 66° | 2.49

O=[N+]([O-])c1noc(S)n1:

1: O1-N2-C4-N5 177°; O6-C7-S8-H10 -179° | 0.00
2: O1-N2-C4-N5 -180°; O6-C7-S8-H10 0° | 0.09
~~~
(end of the data)

The research was funded, in part, by the U.S. Department of Energy.